A Question Of Sanity


Junior Member
Czech President questions the sanity of Al Gore. He makes a fine argument.

>>Mr Al Gore may be saying something along these lines: a sane person can't.

Pasted in at this point: numbers from a calculation
~~~
**Calculated isomers (isolated molecules, 298.15 K, from a machine-learned potential, ±0.3 kcal/mol)**

**C10H14N6O3S**

isomer: ΔH relative to the lowest isomer listed (kcal/mol)
C#C[C@@]1(CNc2nn[nH]n2)S[C@@H](C(=O)OC)C[C@H]1NO: 0.0
C#C[C@@]1(CNc2nn[nH]n2)S[C@H](C(=O)OC)C[C@@H]1NO: 1.9
C#C[C@@]1(CNc2nn[nH]n2)S[C@H](C(=O)OC)C[C@H]1NO: 2.6
C#C[C@@]1(CNc2nn[nH]n2)S[C@@H](C(=O)OC)C[C@@H]1NO: 3.4

**C12H14ClNO**

C=C[C@@H](OC/C=C\N)c1ccc(Cl)cc1: 0.0
C=C[C@@H](OC/C=C/N)c1ccc(Cl)cc1: 0.9

-----

Hydrolysis of the C(=O)-O bond with O by substituent, calculated (isolated molecules, 298.15 K, ±2 kJ/mol)

{"substituent": "bromo", "molecule": "C=CC(N)C(=O)OCBr", "product": "C=CC(N)C(=O)O + OCBr", "reaction_enthalpy_kj_per_mol": 0.4}
{"substituent": "nitro", "molecule": "C=CC(N)C(=O)OC[N+](=O)[O-]", "product": "C=CC(N)C(=O)O + O=[N+]([O-])CO", "reaction_enthalpy_kj_per_mol": 0.9}
{"substituent": "formyl", "molecule": "C=CC(N)C(=O)OCC=O", "product": "C=CC(N)C(=O)O + O=CCO", "reaction_enthalpy_kj_per_mol": 2.1}
{"substituent": "methoxy", "molecule": "C=CC(N)C(=O)OCOC", "product": "C=CC(N)C(=O)O + COCO", "reaction_enthalpy_kj_per_mol": 4.1}
{"substituent": "acetyl", "molecule": "C=CC(N)C(=O)OCC(C)=O", "product": "C=CC(N)C(=O)O + CC(=O)CO", "reaction_enthalpy_kj_per_mol": 5.2}
{"substituent": "carboxy", "molecule": "C=CC(N)C(=O)OCC(=O)O", "product": "C=CC(N)C(=O)O + O=C(O)CO", "reaction_enthalpy_kj_per_mol": 7.1}
{"substituent": "trifluoromethyl", "molecule": "C=CC(N)C(=O)OCC(F)(F)F", "product": "C=CC(N)C(=O)O + OCC(F)(F)F", "reaction_enthalpy_kj_per_mol": 8.1}
{"substituent": "cyano", "molecule": "C=CC(N)C(=O)OCC#N", "product": "C=CC(N)C(=O)O + N#CCO", "reaction_enthalpy_kj_per_mol": 9.9}
{"substituent": "acetamido", "molecule": "C=CC(N)C(=O)OCNC(C)=O", "product": "C=CC(N)C(=O)O + CC(=O)NCO", "reaction_enthalpy_kj_per_mol": 11.8}
{"substituent": "aminomethyl", "molecule": "C=CC(N)C(=O)OCCN", "product": "C=CC(N)C(=O)O + NCCO", "reaction_enthalpy_kj_per_mol": 12.8}
{"substituent": "mercapto", "molecule": "C=CC(N)C(=O)OCS", "product": "C=CC(N)C(=O)O + OCS", "reaction_enthalpy_kj_per_mol": 14.3}
{"substituent": "hydroxy", "molecule": "C=CC(N)C(=O)OCO", "product": "C=CC(N)C(=O)O + OCO", "reaction_enthalpy_kj_per_mol": 15.2}
{"substituent": "dimethylamino", "molecule": "C=CC(N)C(=O)OCN(C)C", "product": "C=CC(N)C(=O)O + CN(C)CO", "reaction_enthalpy_kj_per_mol": 16.1}
{"substituent": "hydroxymethyl", "molecule": "C=CC(N)C(=O)OCCO", "product": "C=CC(N)C(=O)O + OCCO", "reaction_enthalpy_kj_per_mol": 16.2}
{"substituent": "cyclopropyl", "molecule": "C=CC(N)C(=O)OCC1CC1", "product": "C=CC(N)C(=O)O + OCC1CC1", "reaction_enthalpy_kj_per_mol": 19.7}
{"substituent": "phenyl", "molecule": "C=CC(N)C(=O)OCc1ccccc1", "product": "C=CC(N)C(=O)O + OCc1ccccc1", "reaction_enthalpy_kj_per_mol": 20.5}
{"substituent": "methyl", "molecule": "C=CC(N)C(=O)OCC", "product": "C=CC(N)C(=O)O + CCO", "reaction_enthalpy_kj_per_mol": 21.4}
{"substituent": "H", "molecule": "C=CC(N)C(=O)OC", "product": "C=CC(N)C(=O)O + CO", "reaction_enthalpy_kj_per_mol": 21.5}
{"substituent": "ethyl", "molecule": "C=CC(N)C(=O)OCCC", "product": "C=CC(N)C(=O)O + CCCO", "reaction_enthalpy_kj_per_mol": 22.2}
{"substituent": "isopropyl", "molecule": "C=CC(N)C(=O)OCC(C)C", "product": "C=CC(N)C(=O)O + CC(C)CO", "reaction_enthalpy_kj_per_mol": 22.3}
~~~
The text goes on here.

>>I don't see any ruining of the planet, I have never seen it, and I don't think that a reasonable and serious person could say such a thing. Look: you represent the economic media so I expect a certain economical erudition from you. My book will answer these questions. For example, we know that there exists a huge correlation between the care we give to the environment on one side and the wealth and technological prowess on the other side. It's clear that the poorer the society is, the more brutally it behaves with respect to Nature, and vice versa.• It's also true that there exist social systems that are damaging Nature - by eliminating private ownership and similar things - much more than the freer societies. These tendencies become important in the long run. They unambiguously imply that today, on February 8th, 2007, Nature is protected uncomparably more than on February 8th ten years ago or fifty years ago or one hundred years ago.• That's why I ask: how can you pronounce the sentence you said? Perhaps if you're unconscious? Or did you mean it as a provocation only? And maybe I am just too naive and I allowed you to provoke me to give you all these answers, am I not? It is more likely that you actually believe what you say.

Watch out Toby, you are talking about the "surprise" candidate for president....to be announced when he picks up his Oscar. :)
Your right Leaning, but the MSM have already picked out Obama as its man and they have the power..........
The cons are reduced to looking for party allies in other countries ?
I don't think that any of "con" candidates attempted to say that all the diplomats of other nations wanted them to be President as a recent candidate for another party did...
Hmm and look were our stature in the world is now....
Yet you were the one who made the point that they shouldn't look for support from the outside.

Plus, I don't think we'd be anywhere different with Kerry, his plan was to add 10,000 more troops and do the same thing Bush was.
Yes, but several years earlier than Bush is trying it....
However, Bush actually changed tactic when he did it. Kerry had no such plan. The only difference between Kerry and Bush was that 10,000 more troops would have been there. There was no push in his plan to clean Baghdad, nothing in it about allowing troops to enter previously politically protected areas...

Kerry had no plan whatsoever for Iraq other than keepin' on keepin' on with more troops there. So...

So far you have said that it was a bad thing to look outside the US for support, even though the candidate you supported did just that... then attempt to equate no plan with an actual different tactic... You aren't batting well today.
Kerry was a candidate, not the president that started this war based on mistakes and or lies. Sort of a different thing....

Don't get me wrong, I was not a Kerry supporteer, just anti bush.
Kerry was a candidate, not the president that started this war based on mistakes and or lies. Sort of a different thing....

Don't get me wrong, I was not a Kerry supporteer, just anti bush.
Not really. He was applying for the job from those that do the hiring. People realized that his whole "plan" for Iraq was just the same with more kids there, it is one of the reasons that people didn't change their votes.

In this "surge" Bush changes tactics. If Moqtada can realize that and fear for his life because of the tactic shift where certain areas aren't under political protection any longer, so can Americans.
Just a surge as Bush put it damo, once the surge is over....
Part of it is accelleration of the training and asserting that the government in Iraq must take charge. It was all in that report y'all wanted Bush to follow. It is going to be fun to keep pointing that out while y'all keep saying that Bush isn't doing what you want.